Shaykh Muḥammad Amān al-Jāmī:
As for Ikhwan ul-Muslimūn, then they are older than them [al-Surūrīyah] and also more proficient and active in propagating their methodology and movement. They are prevalent among you and live alongside you. They pretend to give daʿwah to Islam. However, [their] daʿwah is not a practical daʿwah as it contains no rectification, commanding [good], forbidding [evil], rejection of immorality or educating; rather, gathering [the people] and impairing the seeking of knowledge. [Just] gathering numbers. I gave an example of this [ikhwānī] daʿwah in some of my lectures, to highlight the difference between their daʿwah and the daʿwah of the Salafiyyīn.
<<<
## Relaxed crystal structures (calculated, machine-learned potential, ±0.05 eV/atom)

### Cr4B
Space group F222 (No. 22), 40 atoms in the conventional cell
Cell: a = 4.185 Å, b = 7.404 Å, c = 14.304 Å
Cr ×8 at 0.5000 0.0000 0.9150
Cr ×8 at 0.7500 0.7500 0.8355
Cr ×8 at 0.0000 0.1690 0.0000
Cr ×8 at 0.2500 0.0911 0.2500
B ×8 at 0.0000 0.0000 0.1251
Volume 55.4 Å³ per formula unit, formation energy 0.131 eV/atom

---

### AsN3S4
Space group P2_12_12_1 (No. 19), 32 atoms in the conventional cell
Cell: a = 6.284 Å, b = 8.155 Å, c = 15.215 Å
As ×4 at 0.0134 0.7312 0.0596
S ×4 at 0.1763 0.8712 0.5774
S ×4 at 0.9987 0.4190 0.2548
S ×4 at 0.1508 0.3688 0.9232
S ×4 at 0.2334 0.1282 0.9471
N ×4 at 0.9968 0.3274 0.3440
N ×4 at 0.0027 0.7910 0.8288
N ×4 at 0.5018 0.7906 0.2287
Volume 194.9 Å³ per formula unit, formation energy 0.309 eV/atom

---

### EuHg2Tl
Space group Fm-3m (No. 225), 16 atoms in the conventional cell
Cell: a = 7.415 Å
Eu ×4 at 0.5000 0.0000 0.0000
Tl ×4 at 0.5000 0.0000 0.5000
Hg ×8 at 0.2500 0.2500 0.2500
Volume 101.9 Å³ per formula unit, formation energy -0.467 eV/atom
Same arrangement of atoms: LaEuAg2, LaYbAu2, Mg2YTm, YbErHg2

---

### CaCu9Cd2
Space group P4/mbm (No. 127), 24 atoms in the conventional cell
Cell: a = 8.364 Å, c = 5.009 Å
Ca ×2 at 0.5000 0.5000 0.0000
Cd ×4 at 0.1215 0.6215 0.0000
Cu ×8 at 0.5640 0.7065 0.5000
Cu ×2 at 0.0000 0.5000 0.5000
Cu ×8 at 0.3222 0.8222 0.7541
Volume 175.2 Å³ per formula unit, formation energy -0.081 eV/atom
Same arrangement of atoms: GdCu9In2, YNi9In2, SmCu9In2, ErNi9In2

---

### Al2O3
Space group P1 (No. 1), 100 atoms in the conventional cell
Cell: a = 10.021 Å, b = 10.172 Å, c = 10.687 Å, α = 89.18 °, β = 80.46 °, γ = 84.18 °
Al: neighbours 3 to 6 O at 1.66–2.29 Å
O: neighbours 2 to 4 Al at 1.66–2.29 Å, 0 to 1 O at 1.48 Å
Volume 53.4 Å³ per formula unit, formation energy -3.182 eV/atom

---

### Li3MnV3O8
Space group R-3 (No. 148), 45 atoms in the conventional cell
Cell: a = 5.810 Å, c = 14.390 Å
Li ×9 at 0.5000 0.5000 0.5000
Mn ×3 at 0.3333 0.6667 0.6667
V ×9 at 0.8333 0.1667 0.6667
O ×6 at 0.6667 0.3333 0.5909
O ×18 at 0.1690 0.8193 0.5938
Volume 140.2 Å³ per formula unit, formation energy -2.407 eV/atom
Same arrangement of atoms: Li3Ni3MnO8, Li3Ni3FeO8

---

## Relaxed crystal structure (±0.03 eV/atom)

SrTaF7
Space group P2_1/m (No. 11), 18 atoms in the conventional cell
Cell: a = 4.845 Å, b = 7.172 Å, c = 6.684 Å, β = 94.23 °
Sr ×2 at 0.9696 0.7500 0.6833; neighbours 10 F at 2.46–2.88 Å
Ta ×2 at 0.5354 0.7500 0.2183; neighbours 7 F at 1.91–2.00 Å
F ×2 at 0.3510 0.7500 0.9483; neighbours 1 Ta at 1.95 Å, 1 Sr at 2.46 Å
F ×4 at 0.6768 0.4740 0.7850; neighbours 1 Ta at 1.91 Å, 1 Sr at 2.56 Å
F ×2 at 0.8330 0.7500 0.0454; neighbours 1 Ta at 1.91 Å, 1 Sr at 2.56 Å
F ×4 at 0.8076 0.9243 0.3587; neighbours 1 Ta at 2.00 Å, 2 Sr at 2.58–2.60 Å
F ×2 at 0.5845 0.2500 0.5054; neighbours 1 Ta at 1.98 Å, 2 Sr at 2.58–2.88 Å
Volume 115.8 Å³ per formula unit, formation energy -3.737 eV/atom

-----

Relaxed crystal structure (computed, ±0.03 eV/atom)

LiVF4
Space group Pnma (No. 62), 48 atoms in the conventional cell
Cell: a = 7.525 Å, b = 8.340 Å, c = 9.581 Å
Li ×4 at 0.8347 0.2500 0.9779; neighbours 5 F at 1.84–2.16 Å
Li ×4 at 0.8954 0.2500 0.4970; neighbours 4 F at 1.79–1.97 Å
V ×8 at 0.6365 0.0566 0.7431; neighbours 6 F at 1.82–2.05 Å
F ×8 at 0.6155 0.5793 0.3135; neighbours 2 V at 1.98 Å, 1 Li at 2.16 Å
F ×4 at 0.5951 0.2500 0.8704; neighbours 2 Li at 1.97–2.08 Å, 2 V at 2.05 Å
>>>
A Salafī individual enters a market place and says to the people [Muslims]: “O servants of Allāh, perform ablution, and who ever needs to perform ghusul then do so, purify yourselves [in preparation] for prayer and precede to the masjid and perform prayer” Thus he [the Salafī] starts with ṭahārah [purification] and preparation for prayer. On the other hand, [an Ikhwānī] person enters the market and says: “Leave this [preparation for prayer]. Precede all of you to the masjid without any conditions or restrictions. Al-junūb (needing ritual bath), al-haiḍ (menstruating women), al-nufasa (women in postnatal bleeding) al-muhdath [needing ablution] enter the masjid [for prayer] all of you. [You are] Muslims!! So there is no need for these conditions“. This is the likeness of their daʿwah; meaning: gathering the people [as many as possible] under the banner of Islam without nurturing, educating, or directing [them], [just] Islam, [just] Muslims and that is sufficient. This is wasting [their Islam] and an act of pre-tense, deception and lack of advising.
(simulation data from elsewhere)
Crystal structures (calculated, machine-learned potential, ±1.5 kcal/mol per atom)

Tm3Hg
Space group Pm-3m (No. 221), 4 atoms in the conventional cell
Cell: a = 4.682 Å
Tm ×3 at 0.5000 0.0000 0.0000; neighbours 14 Tm at 3.31–4.68 Å, 4 Hg at 3.31 Å
Hg ×1 at 0.5000 0.5000 0.5000; neighbours 12 Tm at 3.31 Å
Volume 102.6 Å³ per formula unit, formation energy -23 kcal/mol

TmHg3
Space group P6_3/mmc (No. 194), 8 atoms in the conventional cell
Cell: a = 6.448 Å, c = 4.865 Å
Tm ×2 at 0.3333 0.6667 0.7500; neighbours 12 Hg at 3.07–3.22 Å, 6 Tm at 4.45 Å
Hg ×6 at 0.1655 0.3309 0.2500; neighbours 8 Hg at 3.05–3.25 Å, 4 Tm at 3.07–3.22 Å
Volume 87.6 Å³ per formula unit, formation energy -45 kcal/mol

TmHg
Space group Pm-3m (No. 221), 2 atoms in the conventional cell
Cell: a = 3.618 Å
Tm ×1 at 0.0000 0.0000 0.0000; neighbours 8 Hg at 3.13 Å, 6 Tm at 3.62 Å
Hg ×1 at 0.5000 0.5000 0.5000; neighbours 8 Tm at 3.13 Å
Volume 47.4 Å³ per formula unit, formation energy -30 kcal/mol

YTmHg2
Space group Fm-3m (No. 225), 16 atoms in the conventional cell
Cell: a = 7.285 Å
Y ×4 at 0.5000 0.5000 0.5000; neighbours 8 Hg at 3.15 Å, 6 Tm at 3.64 Å
Tm ×4 at 0.5000 0.0000 0.5000; neighbours 8 Hg at 3.15 Å, 6 Y at 3.64 Å
Hg ×8 at 0.2500 0.7500 0.2500; neighbours 4 Tm at 3.15 Å, 4 Y at 3.15 Å
Volume 96.7 Å³ per formula unit, formation energy -60 kcal/mol

Tm2ZnHg
Space group Fm-3m (No. 225), 16 atoms in the conventional cell
Cell: a = 7.128 Å
Tm ×8 at 0.7500 0.7500 0.2500; neighbours 4 Zn at 3.09 Å, 4 Hg at 3.09 Å, 6 Tm at 3.56 Å
Zn ×4 at 0.0000 0.0000 0.0000; neighbours 8 Tm at 3.09 Å
Hg ×4 at 0.5000 0.5000 0.5000; neighbours 8 Tm at 3.09 Å
Volume 90.5 Å³ per formula unit, formation energy -46 kcal/mol

U3Hg
Space group I4/mmm (No. 139), 8 atoms in the conventional cell
Cell: a = 4.483 Å, c = 8.922 Å
U ×4 at 0.0000 0.5000 0.2500; neighbours 14 U at 3.16–4.48 Å, 4 Hg at 3.16 Å
U ×2 at 0.5000 0.5000 0.0000; neighbours 12 U at 3.16–4.48 Å, 4 Hg at 3.17 Å
Hg ×2 at 0.5000 0.5000 0.5000; neighbours 12 U at 3.16 Å
Volume 89.7 Å³ per formula unit, formation energy 15 kcal/mol

UHg3
Space group Cmcm (No. 63), 16 atoms in the conventional cell
Cell: a = 6.771 Å, b = 11.279 Å, c = 4.889 Å
U ×4 at 0.0000 0.8487 0.2500; neighbours 12 Hg at 3.14–3.39 Å, 8 U at 4.20–4.89 Å
Hg ×8 at 0.2720 0.0872 0.2500; neighbours 6 Hg at 3.04–3.28 Å, 4 U at 3.14–3.33 Å
Hg ×4 at 0.0000 0.3283 0.2500; neighbours 6 Hg at 3.04–3.28 Å, 4 U at 3.16–3.39 Å
Volume 93.3 Å³ per formula unit, formation energy -13 kcal/mol

UHg3
Space group P-6m2 (No. 187), 4 atoms in the conventional cell
Cell: a = 3.121 Å, c = 10.378 Å
U ×1 at 0.3333 0.6667 0.0000; neighbours 6 U at 3.12 Å, 6 Hg at 3.24 Å
Hg ×1 at 0.3333 0.6667 0.5000; neighbours 12 Hg at 3.08–3.12 Å
Hg ×2 at 0.0000 0.0000 0.2591; neighbours 9 Hg at 3.08–3.12 Å, 3 U at 3.24 Å
Volume 87.5 Å³ per formula unit, formation energy -3 kcal/mol

Crystal structure (±0.05 eV/atom)

YbYHg2
Space group Fm-3m (No. 225), 16 atoms in the conventional cell
Cell: a = 7.356 Å
Yb ×4 at 0.5000 0.5000 0.5000; neighbours 8 Hg at 3.19 Å, 6 Y at 3.68 Å
Y ×4 at 0.0000 0.0000 0.0000; neighbours 8 Hg at 3.19 Å, 6 Yb at 3.68 Å
Hg ×8 at 0.2500 0.2500 0.7500; neighbours 4 Yb at 3.19 Å, 4 Y at 3.19 Å
Volume 99.5 Å³ per formula unit, formation energy -0.647 eV/atom


# Relaxed crystal structures (computed, ±0.7 kcal/mol per atom)

RbBe2F5
Space group C2 (No. 5), 16 atoms in the conventional cell
Cell: a = 8.133 Å, b = 4.467 Å, c = 6.115 Å, β = 94.65 °
[The Prophet said] ﷺ, “Whoever deceives us is not from us” This is not daʿwah! Daʿwah is rectification! Teach the people how to clean themselves, teach the people ʿAqīdah, teach them the conditions of Lā illāha illa Allāh and the conditions of ablution, and prayer, teach them properly. The Islamic Daʿwah is a Daʿwah of nurturing, and the strange thing, is that they always use the term education when in reality they are not about education, they never nurture [the Muslims] ever, even though education is mentioned frequently in their books. Let me give you an example, I worked in a large Muslim country in which a very large Islamic group was present. Ahl al-Ḥadīth – the Salafiyyūn were also present. As for the curriculum of the Salafīs, then they designed a curriculum exclusively for themselves other than the curriculum of the state. They would teach their boys and girls in their own private schools from [the primary stage of)] memorising Qurʿān up until University level. When you see one of them [students] you would know from his dress-code, prayer, and how he conducts himself that he is Salafī. There is nurturing and educating [in these Salafī schools], and their masjids have distinctness about them.
However, the large [Islamic] group is such that you cannot differentiate between them [it] and the other Islamic sects and denominations that are present there; not by way of any Masjids or any curriculum for themselves. [Rather], they are completely intermingled with the other groups. The Islamic sects and denominations that are present there are too many to count. You cannot differentiate between them and the so-called group ‘Al-Jamāʿat al-Islāmīyyah‘ whatsoever; unless an individual from them tells you: ‘I’m from the Jamāʿat al-Islāmīyyah‘ (i.e. ikhwānī). If you so happen to be in a sitting with a person from the ‘Deobundīyyah‘ or ‘Barelwīyyah‘ sect, and another from the Jamāʿat al-Islāmīyyah you would not be able to differentiate between them in any way what so ever. However, Ahl al-Ḥadīth are distinct.
Unrelated to the text above, simulation data:
'''
Crystal structures (calculated, ±0.7 kcal/mol per atom)

### SrCaMn2O6
Space group I4mm (No. 107), 40 atoms in the conventional cell
Cell: a = 7.532 Å, c = 7.492 Å
Sr ×4 at 0.0000 0.5000 0.0022
Ca ×2 at 0.0000 0.0000 0.4992
Ca ×2 at 0.0000 0.0000 0.9656
Mn ×8 at 0.2471 0.2471 0.2462
O ×8 at 0.7180 0.2820 0.5032
O ×8 at 0.0000 0.7545 0.7219
O ×8 at 0.0000 0.7510 0.2863
Volume 106.2 Å³ per formula unit, formation energy -581 kcal/mol

### Ba2Cu3YSO6
Space group Pmm2 (No. 25), 13 atoms in the conventional cell
Cell: a = 3.975 Å, b = 12.382 Å, c = 3.810 Å
Ba ×2 at 0.0000 0.7090 0.5097
Y ×1 at 0.0000 0.0000 0.5050
Cu ×2 at 0.5000 0.8715 0.0044
Cu ×1 at 0.5000 0.5000 0.9402
S ×1 at 0.0000 0.5000 0.1450
O ×2 at 0.5000 0.8869 0.5044
O ×2 at 0.0000 0.8850 0.0068
O ×2 at 0.5000 0.6533 0.9299
Volume 187.5 Å³ per formula unit, formation energy -581 kcal/mol

Crystal structures (±0.04 eV/atom)

### Rb2Cr5F17
Space group Cmcm (No. 63), 192 atoms in the conventional cell
Cell: a = 7.362 Å, b = 25.439 Å, c = 14.546 Å
Rb ×4; neighbours 14 F at 2.98–3.60 Å
Rb ×8; neighbours 10 F at 2.82–3.25 Å
Rb ×4; neighbours 12 F at 3.02–3.57 Å
Cr ×16; neighbours 6 F at 1.82–1.96 Å
Cr ×16; neighbours 6 F at 1.82–1.96 Å
Cr ×8; neighbours 6 F at 1.90 Å
F ×8; neighbours 2 Cr at 1.90 Å, 1 Rb at 3.57 Å
F ×8; neighbours 2 Cr at 1.91 Å, 1 Rb at 3.15 Å
F ×16; neighbours 2 Cr at 1.91–1.96 Å, 1 Rb at 2.98 Å
F ×16; neighbours 2 Cr at 1.92 Å, 1 Rb at 3.00 Å
F ×16; neighbours 1 Cr at 1.82 Å, 3 Rb at 2.82–3.03 Å
F ×4; neighbours 2 Cr at 1.90 Å
F ×8; neighbours 2 Cr at 1.91 Å, 1 Rb at 3.60 Å
F ×4; neighbours 2 Cr at 1.90 Å
F ×16; neighbours 1 Cr at 1.82 Å, 3 Rb at 2.82–3.02 Å
F ×8; neighbours 2 Cr at 1.92 Å, 1 Rb at 3.25 Å
F ×16; neighbours 2 Cr at 1.90–1.96 Å, 1 Rb at 3.37 Å
F ×8; neighbours 2 Cr at 1.90 Å
F ×8; neighbours 2 Cr at 1.91 Å, 1 Rb at 3.10 Å
Volume 340.5 Å³ per formula unit, formation energy -3.028 eV/atom

### AcTlTe2
Space group Fm-3m (No. 225), 16 atoms in the conventional cell
Cell: a = 8.030 Å
Ac ×4; neighbours 8 Te at 3.48 Å, 6 Tl at 4.02 Å
Tl ×4; neighbours 8 Te at 3.48 Å, 6 Ac at 4.02 Å
Te ×8; neighbours 4 Tl at 3.48 Å, 4 Ac at 3.48 Å
Volume 129.5 Å³ per formula unit, formation energy -1.190 eV/atom
'''
Many a time an individual would pray next to me in the Prophet’s ﷺ masjid and I would know by the way that he prays that he is upon the methodology of Ahl al-Ḥadīth. I would ask him after prayer: ‘Are you upon the methodology of Ahl al-Ḥadīth?’ [He would reply]: ‘Yes….‘ [I would asked]; ‘From what country?….‘ [He would reply]: ‘From such-and-such country.‘ He is distinct! Due to being nurtured upon Islamic education! This is Islam. This is education.